'She left the door unlocked and people from other classes looking for you walked in and walked right out after they saw the sub,' wrote a student.
Unrelated to the text above, simulation data:
Computed bonds broken and formed (gas phase, 298.15 K, bond dissociation enthalpies in kcal/mol, ±0.7 kcal/mol)

CC(=O)ONC(=S)Nc1ccc([N+](=O)[O-])cc1 + OO -> O=[N+]([O-])c1ccc(O)cc1 + CC(=O)ONC(=S)NO: ΔH -24.2 kcal/mol
  broken: C-N in CC(=O)ONC(=S)Nc1ccc([N+](=O)[O-])cc1 95.8, O-O in OO 50.1
  formed: C-O in O=[N+]([O-])c1ccc(O)cc1 112.9, N-O in CC(=O)ONC(=S)NO 57.2

* * *

Geometry (computed, isolated molecules, Å, at the energy minimum)

28
C12H15N
C 2.3844 1.4998 1.3329
C 2.6401 0.3630 0.5709
H -1.3025 -2.6940 0.7504
H 0.3450 -1.3430 -2.4245
H 1.8350 -1.1216 -0.7219
C 3.4406 2.1272 2.0720
C 1.0911 2.0257 1.3759
H -0.5957 0.9674 -2.5911
H -0.7657 -1.3588 1.7680
N 4.2922 2.6344 2.6713
C -0.8385 -0.3615 -0.8885
C 1.6099 -0.2405 -0.1410
H -2.3601 0.1735 0.5420
C -0.4003 -1.5977 -1.6707
H 0.8913 2.9078 1.9670
C -1.9772 -0.7384 0.0793
H -1.7483 1.5583 -1.3932
H -0.9163 1.8373 0.7063
C 0.3116 0.2694 -0.1135
H -2.4377 -1.9078 1.8354
C -1.5956 -1.7319 1.1679
C 0.0771 1.4137 0.6598
H -2.7974 -1.1434 -0.5195
H 3.6399 -0.0448 0.5373
H -2.1984 0.2316 -2.4647
H 0.0160 -2.3720 -1.0285
H -1.2640 -2.0183 -2.1862
C -1.3765 0.6647 -1.8932

Structure: CCC(C)(C)c1ccc(C#N)cc1

27
C8H14N2O3
H 3.0938 -1.5338 -1.8788
C 2.3408 0.4974 -1.5738
O -1.9412 -0.3968 -1.0725
C -1.2460 0.0733 -0.0315
H -3.8029 -0.5747 -0.1753
H -1.1243 -0.2105 3.1614
H 1.4271 -2.0746 -0.0793
H 3.9884 -0.7091 -0.5898
C 1.7833 -1.0533 -0.1945
O -1.6855 2.4794 1.6566
C 3.0226 -0.7976 -1.0802
H 2.6141 1.3477 -0.9476
C 0.9918 -0.1008 -1.1206
O -1.1916 2.1104 3.7365
H 0.1738 0.4018 2.1174
C -0.0426 0.8317 -0.5119
H 0.4021 1.4044 0.2994
H -0.3859 1.5480 -1.2594
H 2.4493 0.7746 -2.6197
H 0.5436 -0.6681 -1.9366
C -0.9078 0.3366 2.2515
H -3.5319 -1.4387 -1.7185
H -2.8307 -2.0523 -0.1917
N -1.3155 1.7679 2.5720
C -3.1045 -1.1669 -0.7601
N -1.6388 -0.1879 1.1538
H 1.9185 -0.6083 0.7932

Structure: CO/C(CC1CCC1)=N/C[N+](=O)[O-]

31
C9H17BrO3S
C -2.2820 0.8536 -0.0482
C 2.2128 -0.8960 1.0016
S 0.2847 -0.3610 -1.7334
H -0.5039 -2.0261 -3.0956
H 3.7050 0.5905 1.4088
H 0.2837 -0.9112 1.9304
O 1.6661 -0.6981 -1.9510
C 0.0040 -0.0123 0.0523
C 2.6192 0.5113 1.3866
H 0.4321 -2.0602 0.6171
H 2.6820 -1.1933 0.0707
H 2.2527 0.7269 2.3937
H 2.4330 1.3269 -0.6013
H -3.8701 -0.5351 -0.4672
C -0.6816 -1.8090 -2.0445
C 0.7032 -1.0532 0.9322
O -0.2969 0.7199 -2.4828
C 0.4985 1.3988 0.3581
C 2.0216 1.5039 0.3927
H 2.2953 2.5194 0.6788
H -1.7283 -1.5972 -1.8597
C -3.6707 0.3127 0.1860
H -3.7852 -0.0129 1.2180
H -2.0941 1.7142 0.5957
H -2.1433 1.1580 -1.0853
O -1.3726 -0.2047 0.2858
Br 2.8920 -2.1721 2.3209
H -4.4085 1.0866 -0.0197
H -0.3273 -2.6290 -1.4276
H 0.0804 2.1034 -0.3592
H 0.0982 1.6454 1.3460

Structure: CCO[C@@]1(S(C)(=O)=O)CCC[C@@H](Br)C1

19
C6H8N2O2S
H 0.6339 0.2535 3.1440
C 0.8826 -0.7128 -1.1218
H 1.1675 -1.3220 2.4872
H -3.1374 1.4372 -0.8235
H -3.4351 -0.5649 -2.3549
N -2.4114 0.7787 -1.0387
H 2.8544 -0.9291 -0.4022
O 1.2373 1.7947 0.8994
H 1.1011 -1.4072 -1.9249
C 1.8868 -0.4682 -0.2660
C -0.4875 -0.2389 -1.1686
C -2.5147 -0.2984 -1.8659
C -1.1233 0.8353 -0.5865
H -0.7573 1.6171 0.0518
C 0.7312 -0.3568 2.2488
N -1.3787 -0.9329 -1.9736
S 1.8353 0.5186 1.1827
O 3.1455 0.4630 1.7595
H -0.2303 -0.4669 1.7531

Structure: CS(=O)(=O)/C=C\c1c[nH]cn1

23
C8H9F3N2O
C 0.0261 0.3601 -0.4172
F -1.3207 -3.0319 1.2479
N -0.2855 0.8353 -1.6239
H -1.0657 2.7207 -0.1482
H -0.5902 -2.0402 -3.3512
C 0.0705 -1.0341 -0.2023
C -0.1229 -1.9092 -1.2454
F -0.3608 -2.2311 2.9992
C -0.0766 2.6508 0.2917
It is quite common for teachers to hand out tasks for students when they are absent, but to give out a questionnaire to check how their day is going is quite unusual. A teacher, who is also a TikTok user, @fairyniceofyou, shared a video of what the responses of her students were and it did give her some interesting insights about them. She says in the video, "I'm going to read their responses because they had me laughing." One student responded, "The sub is very snippy and rude and takes her job way too seriously. I miss you." Another student wrote, "I walked in on time and she said I was late when the second bell never rang yet. I respectfully told her 'no' because it was true and she called me rude. Overall my day is going pretty good."
The student added, "The class is on good behavior but the sub was just a little cranky." One more student complained about the sub. "She left the door unlocked and people from other classes looking for you walked in and walked right out after they saw the sub." According to a different student's response, the discipline administrator called Miss Blank and “started telling people to go take off their shoes if they had Crocs on,” further writing, “It was so stupid lol.”
Mandie mentioned that out of 250 kids, only 26 submitted their responses. "But what I learned is that this method gives quiet students a way to communicate," she says in the video. "Almost all the responses that I got are from students that never talk in class," she added.
The video went viral with more than 2.2 million views and is captioned, "Sharing the 9th grade with you all." Many on the platform appreciated the teacher for the relationship she built with the children. @sfj07118 commented, "You can tell the safe relationship you have built with these learners for them to respond so freely without judgment." @shoemafia_kels commented, "The teacher that rolls around on that knee thing came in .. I don't know what for" took me out." @tojislovebot commented, "This is great because I always had subs who were so weird and then told our teacher that we were behaving poorly, and then we would get in trouble!!" @brittany.michele commented, "I love this so much. I wish my teachers did this when I was in school. I hope my kid's teachers do this."
[calculated results, not part of this page]
Computed acidities (gas phase, 298.15 K, machine-learned potential, ±1.9 kJ/mol):

O=C(O)C1C2C=CC21:

ion formed: atom, deprotonation enthalpy (kJ/mol)
O=C([O-])C1C2C=CC21: O, 1431.2
O=C(O)[C-]1C2C=CC12: C, 1573.2

O=CC1C2C=CC12:

O=C[C-]1C2C=CC12: C, 1557.5

-----

Computed bond strengths (gas phase, 298.15 K, from a machine-learned potential, ±2 kJ/mol):

FCc1ncccc1Cc1ccccc1

bond: radicals formed, bond dissociation enthalpy (kJ/mol)
- C-H: FCc1nc[c]cc1Cc1ccccc1 + [H] (hydrogen atom), 473.8
- C-H: FCc1ncccc1Cc1cc[c]cc1 + [H] (hydrogen atom), 472.4
- C-H: FCc1ncccc1Cc1[c]cccc1 + [H] (hydrogen atom), 471.4
- C-H: FCc1ncccc1Cc1c[c]ccc1 + [H] (hydrogen atom), 470.9
- C-H: FCc1ncc[c]c1Cc1ccccc1 + [H] (hydrogen atom), 468.9
- C-H: FCc1n[c]ccc1Cc1ccccc1 + [H] (hydrogen atom), 451.4
- C-F: [F] (fluorine atom) + [CH2]c1ncccc1Cc1ccccc1, 419.1
- C-C: [CH2]F + [c]1ncccc1Cc1ccccc1, 415.0
- C-C: FCc1[c]cccn1 + [CH2]c1ccccc1 (benzyl radical), 383.7
- C-C: [CH2]c1cccnc1CF + [c]1ccccc1 (phenyl radical), 383.1
- C-H: F[CH]c1ncccc1Cc1ccccc1 + [H] (hydrogen atom), 375.0
- C-H: FCc1ncccc1[CH]c1ccccc1 + [H] (hydrogen atom), 351.2

Fc1ccc(-c2ccccn2)cc1 (2-(4-fluorophenyl)pyridine)

- C-F: [F] (fluorine atom) + [c]1ccc(-c2ccccn2)cc1, 530.6
- C-C: Fc1cc[c]cc1 + [c]1ccccn1, 481.4
- C-H: Fc1[c]cc(-c2ccccn2)cc1 + [H] (hydrogen atom), 481.2
- C-H: Fc1ccc(-c2cc[c]cn2)cc1 + [H] (hydrogen atom), 476.1
- C-H: Fc1ccc(-c2c[c]ccn2)cc1 + [H] (hydrogen atom), 468.8
- C-H: Fc1c[c]c(-c2ccccn2)cc1 + [H] (hydrogen atom), 467.2
- C-H: Fc1ccc(-c2[c]cccn2)cc1 + [H] (hydrogen atom), 466.7
- C-H: Fc1ccc(-c2ccc[c]n2)cc1 + [H] (hydrogen atom), 447.7

Fc1ccc(-c2cccnc2)cc1 (3-(4-fluorophenyl)pyridine)

- C-F: [F] (fluorine atom) + [c]1ccc(-c2cccnc2)cc1, 529.7
- C-C: Fc1cc[c]cc1 + [c]1cccnc1, 497.6
- C-H: Fc1[c]cc(-c2cccnc2)cc1 + [H] (hydrogen atom), 482.1
- C-H: Fc1ccc(-c2c[c]cnc2)cc1 + [H] (hydrogen atom), 473.2
- C-H: Fc1c[c]c(-c2cccnc2)cc1 + [H] (hydrogen atom), 472.5
- C-H: Fc1ccc(-c2[c]ccnc2)cc1 + [H] (hydrogen atom), 468.6
- C-H: Fc1ccc(-c2cc[c]nc2)cc1 + [H] (hydrogen atom), 450.6
- C-H: Fc1ccc(-c2[c]nccc2)cc1 + [H] (hydrogen atom), 445.6

Fc1cccnc1C(F)(F)F

- C-F: [F] (fluorine atom) + FC(F)(F)c1[c]cccn1, 516.5
- C-F: F[C](F)c1ncccc1F + [F] (fluorine atom), 496.0
- C-H: Fc1[c]ccnc1C(F)(F)F + [H] (hydrogen atom), 483.0
- C-H: Fc1c[c]cnc1C(F)(F)F + [H] (hydrogen atom), 475.9
- C-H: Fc1cc[c]nc1C(F)(F)F + [H] (hydrogen atom), 457.6
- C-C: Fc1[c]nccc1 + F[C](F)F, 425.9
(end of the data)
Many people admired the teacher for her incredible idea to use Google Forms with quiet students. @regananddanielle commented, "As a quiet student, can confirm I would indeed be the one to fill out the survey." @just_mckinley commented, "Yup, as a kid that didn’t really talk in class I 100% would’ve filled this out." @jacobrogotzke commented, "Thank you for doing this. Sincerely, one of the quiet kids." @bailey.shayne commented, "My professor use to do these every Friday as the warm-up and it really helped easily communicate w him without having to do it during class time."
This article originally appeared 2 years ago.